Ciguatera in Canary Islands.
First registered case of ciguatera was reported in 2004 due to amberjack consumption (Pérez-Arellano et al 2005) and later in 2008 new intoxication episodes were detected. From that year on ciguatera reports have occurred each year (Matute et al. 2009; Boada et al. 2010; Núñez D. et al. 2012). Up to year 2013 there have been officially 100 people affected by ciguatera in the archipelago, all of them due to amberjack (Seriola spp.).
However, in December 2013 local news (eg. La Voz de Lanzarote, 12/12/2013) referred to a new intoxication (10 people) after consumption of dusky grouper (Ephinephelus marginatus). Some of these ciguatera cases were due to fish from local markets but most others from sport fishing.
The origin of ciguatera in Canary Islands, as in other parts of the world, are benthic dinoflagellates of the genus Gambierdiscus. It is well documented the presence of these microalgae in Tenerife, La Palma, La Gomera and Gran Canaria (Fraga et al 2011; Fraga and Rodríguez, 2014) but not their temporal and spatial distribution throughout the archipelago. This genus was recently reported in Madeira Is. (Kauffaman and Böhm-Beck, 2013) and cases of ciguatera in the Savage Islands, between Madeira and Tenerife, were recorded. In the African coast, it was found Gambierdiscus off the coast of Morocco and also in Cape Verde Islands (Silva, 1956; Ennaffah and Chaira, 2014). The source itself for ciguatera in Canaries (local or neighbour areas in Macaronesia), remains to be discovered and there could exist several vectors.
There are no scientific evidences yet about origins and vectors of ciguatera illness transmission in the Canaries. Some technical reports elaborated in the region suggested a number of species that may act as potential vectors based on their eating habits (herbivores or omnivores). These species would accumulate toxins in their diet and transmit them to their predators (amberjack, grouper, abbots, barracuda, wahoo, etc.).
Some of these potential vectors for ciguatera could be the following:
BOGUE (Boops boops)
Habitat: Pelagic or benthopelagic, over all seabed habitats, from the surface to 250 m depth; juveniles are observed sometimes in large tidal pools.
Biology: Form numerous shoals that in coastal waters usually concentrate mainly in the vicinity of veriles and lows. They initially consume zooplankton, but also other omnivorous species of benthic invertebrates, algae (mainly in adults) and fish eggs.
SADDLED SEABREAM (Oblada melanura)
Habitat: benthopelagic, all seabeds, from the shore to 35 m depth, usually swimming in midwaters.
Biology: usually forming schools, sometimes very numerous. It is an omnivorous species that feeds both on planktonic invertebrates and other fish spawning like small fish (gueldes), benthic invertebrates and algae.
SALEMA (Sarpa salpa)
Habitat: Demersal coastal habitats, from shore to 50 m depth, on rocky, rocky-sandy bottoms (also in sebadales or patches) covered by seaweeds.
Biology: gregarious, can form very numerous shoals. The adult specimens are almost exclusively herbivorous.
CANARY DAMSEL (Abudefduf luridus)
Habitat: demersal, on rocky, rocky-sandy bottom, from the shore (including large tidal pools) up to 50 m depth.
Biology: gregarious, although strictly speaking they do not form shoals. It is usually found on the seabed or a few meters above it. The diet is omnivorous but with a high degree of herbivory, mainly eating seaweed and small invertebrates associated to them.
PARROTFISH (Sparisoma cretense)
Habitat: demersal, rocky, rocky-sandy bottom, from the shore to 100 m depth, but mainly above 50 m; youth are also in Sebadales or patches.
Biology: They have a great tendency to form schools of numerous examples (“jets”), especially during the summer, but can also be found alone or in pairs. With its powerful teeth torn pieces of turf and calcareous algae, along with invertebrates that are in them, they are their main food.
BERMUDA SEA CHUB (Kyphosus sectatrix)
Habitat: benthopelagic, rocky, rocky-sandy bottom, from breaking areas up to 50 m depth. It can be found in oceanic waters under floating objects.
Biology: gregarious, it develops many schools, especially in very steep seabeds. It is basically a herbivorous species, but also consumes small crustaceans and mollusks.
ORNATE WRASSE (Thalassoma pavo)
Habitat: Demersal rocky, rocky-sandy bottoms from the intertidal pools up to 250 m depth; especially abundant in shallow waters covered by algae.
Biology: It prefers shoals with numerous individuals and feeds on various benthic microinvertebrates (mollusks, crustaceans, polychaetes, etc.).
WHITE TREVALLY (Pseudocaranx dentex)

Author: Carvalho Filho, A. (FISHBASE)
Habitat: Benthopelagic coastline, over rocky, rocky-sandy bottoms, from shore to 100 m deep.
Biology: Although it may be found alone or in small groups, shows a tendency to form schools of numerous copies. Often actively swimmer a few meters above the bottom, reaching close to the surface, but it is not uncommon to see large specimens in the shelter of caves and ledges. The diet is based almost exclusively on benthic invertebrates, which get rummaging over the seafloor (Falcón et al. 2009).
Monitoring and prevention of ciguatera in Canaries.
What follows is a table of results that someone left in the text.
~~~
Relaxed crystal structures (computed, from a machine-learned potential, ±0.05 eV per atom)

MnC2O6
Space group Fddd (No. 70), 72 atoms in the conventional cell, origin choice 2
Cell: a = 5.156 Å, b = 8.670 Å, c = 17.607 Å
Mn ×8 at 0.8750 0.8750 0.3750; neighbours 6 O at 1.66–1.97 Å
C ×16 at 0.3750 0.8750 0.3319; neighbours 2 O at 1.25 Å, 1 C at 1.52 Å
O ×32 at 0.1577 0.8744 0.3000; neighbours 1 C at 1.25 Å, 1 Mn at 1.97 Å
O ×16 at 0.8750 0.6839 0.3750; neighbours 1 Mn at 1.66 Å
Volume 98.4 Å³ per formula unit, formation energy −8.84 eV per formula unit

MnCPO4
Space group Pna2_1 (No. 33), 28 atoms in the conventional cell
Cell: a = 9.223 Å, b = 5.445 Å, c = 8.603 Å
Mn ×4 at 0.2386 0.1252 0.1863; neighbours 4 O at 1.97–2.16 Å
P ×4 at 0.0330 0.9752 0.9056; neighbours 3 O at 1.50 Å, 1 C at 1.89 Å
C ×4 at 0.9970 0.2855 0.5466; neighbours 1 O at 1.19 Å, 1 P at 1.89 Å
O ×4 at 0.1280 0.8637 0.7822; neighbours 1 P at 1.50 Å, 1 Mn at 1.97 Å
O ×4 at 0.1152 0.9524 0.3472; neighbours 1 P at 1.51 Å, 1 Mn at 2.02 Å
O ×4 at 0.1115 0.3680 0.5817; neighbours 1 C at 1.19 Å, 1 Mn at 2.16 Å
O ×4 at 0.1054 0.1681 0.0037; neighbours 1 P at 1.50 Å, 1 Mn at 2.01 Å
Volume 108.0 Å³ per formula unit, formation energy −10.75 eV per formula unit

MnCPO4
Space group P2_1/m (No. 11), 28 atoms in the conventional cell
Cell: a = 5.118 Å, b = 5.761 Å, c = 15.815 Å, β = 90.12 °
Mn ×2 at 0.4683 0.2500 0.7489; neighbours 5 O at 2.04–2.26 Å
Mn ×2 at 0.9683 0.7500 0.7512; neighbours 5 O at 2.04–2.26 Å
P ×2 at 0.5140 0.7500 0.6485; neighbours 3 O at 1.51–1.56 Å
P ×2 at 0.0154 0.2500 0.8516; neighbours 3 O at 1.51–1.56 Å
C ×2 at 0.9896 0.2500 0.5589; neighbours 1 O at 1.13 Å
C ×2 at 0.4928 0.7500 0.9413; neighbours 1 O at 1.13 Å
O ×4 at 0.6455 0.9621 0.6921; neighbours 1 P at 1.56 Å, 2 Mn at 2.09–2.26 Å
O ×4 at 0.1463 0.4621 0.8081; neighbours 1 P at 1.56 Å, 2 Mn at 2.09–2.26 Å
O ×2 at 0.1593 0.2500 0.6048; neighbours 1 C at 1.13 Å
O ×2 at 0.6614 0.7500 0.8952; neighbours 1 C at 1.13 Å
O ×2 at 0.2199 0.7500 0.6515; neighbours 1 P at 1.51 Å, 1 Mn at 2.04 Å
O ×2 at 0.7212 0.2500 0.8486; neighbours 1 P at 1.51 Å, 1 Mn at 2.04 Å
Volume 116.6 Å³ per formula unit, formation energy −10.91 eV per formula unit

MnReC10O10
Space group C2 (No. 5), 88 atoms in the conventional cell
Cell: a = 17.328 Å, b = 6.827 Å, c = 14.251 Å, β = 126.67 °
Mn ×4 at 0.0966 0.7600 0.5298; neighbours 5 C at 1.82–1.86 Å, 1 Mn at 2.92 Å
Re ×4 at 0.4027 0.2395 0.9793; neighbours 5 C at 1.94–2.00 Å, 1 Re at 3.06 Å
C ×4 at 0.2115 0.7527 0.5523; neighbours 1 O at 1.14 Å, 1 Mn at 1.82 Å
C ×4 at 0.2852 0.2545 0.9673; neighbours 1 O at 1.15 Å, 1 Re at 1.94 Å
C ×4 at 0.5334 0.3791 0.3848; neighbours 1 O at 1.14 Å, 1 Mn at 1.85 Å
C ×4 at 0.4796 0.1123 0.1365; neighbours 1 O at 1.14 Å, 1 Re at 2.00 Å
C ×4 at 0.5626 0.0121 0.4624; neighbours 1 O at 1.14 Å, 1 Mn at 1.86 Å
C ×4 at 0.4461 0.5045 0.0537; neighbours 1 O at 1.14 Å, 1 Re at 2.00 Å
C ×4 at 0.1375 0.6483 0.6711; neighbours 1 O at 1.14 Å, 1 Mn at 1.85 Å
C ×4 at 0.3482 0.3558 0.8229; neighbours 1 O at 1.14 Å, 1 Re at 1.99 Å
C ×4 at 0.1226 0.0012 0.6022; neighbours 1 O at 1.14 Å, 1 Mn at 1.85 Å
C ×4 at 0.3678 0.9794 0.9003; neighbours 1 O at 1.14 Å, 1 Re at 1.99 Å
O ×4 at 0.4954 0.4527 0.2955; neighbours 1 C at 1.14 Å
O ×4 at 0.5264 0.0408 0.2266; neighbours 1 C at 1.14 Å
O ×4 at 0.2824 0.7494 0.5631; neighbours 1 C at 1.14 Å
O ×4 at 0.7170 0.7645 0.9628; neighbours 1 C at 1.15 Å
O ×4 at 0.1622 0.5831 0.7589; neighbours 1 C at 1.14 Å
~~~
Back to the text.
In 2009, health authorities established control over the potentially ciguatoxic fish species before its selling in local markets. A first method used for detecting ciguatera – called CiguaCheck -, was ineffective and rendered unacceptable rates of false positive and negative results, so it is no longer in use and has been replaced by cytotoxicity assays. At present, the government of the Canary Islands (through the Directorate General of Public Health of the Canary Islands Health Service), has established a System of Epidemiological Surveillance of ciguatera poisoning in the Canary Islands. This system is aimed to collect all the relevant information on the ciguatera cases that arrive to the public health services, in order to determine the incidence and epidemiology of submission of such poisoning.
The protocol and survey form to report possible cases of ciguatera are available on the website of the Canary Islands Health Service (
On the other hand, the Regional Ministry of Fisheries and Water of the Canary Islands has implemented a “Protocol of action in the Plan for determining Ciguatera Toxin presence in the Canary Islands”. In this regard, the minimum weights over which fish individuals must be analysed for the presence of ciguatoxins are the following:
Common name | Species | Weight |
Amberjacks | Seriola dumerili | > 15 kg |
Seriola carpenteri | ||
Seriola fasciata | ||
Seriola rivoliana | ||
Wahoo | Acanthocybium solandri | > 20 kg |
Bluefish | Pomatomus saltatrix | > 9 kg |
Island grouper | Mycteroperca fusca | >7 kg |
Groupers | Ephinephelus spp. | > 22 kg |
Blue marlin | Makaira nigricans | > 130 kg |
Atlantic bonito | Sarda sarda | > 8 kg |
Swordfish | Xiphias gladius | >110 kg |
Ciguatera in the media:
More information…
National Institute of Health USA:
Ciguatera online (Institute Louis Malardé):
Boada LD, Zumbado M, Luzardo OP, Almeida-González M, Plakas SM, Granade HR, et al. Ciguatera fish poisoning on the West Africa Coast: An emerging risk in the Canary Islands (Spain). Toxicon. 2010;56(8):1516-9.
Ennafah B, Chaira K. First report of Gambierdiscus in Moroccan Atlantic Waters. Harmful Algal News 2014; 50:20.
Fraga S, Rodríguez F, Caillaud A, Diogene J, Raho N, Zapata M. Gambierdiscus excentricus sp nov (Dinophyceae), a benthic toxic dinoflagellate from the Canary Islands (NE Atlantic Ocean). Harmful Algae 2011; 11:10-22.
Fraga, S., Rodríguez, F. (2014). Genus Gambierdiscus in the Canary Islands (NE Atlantic Ocean) with description of Gambierdiscus silvae sp. nov. A new potentially toxic epiphytic benthic dinoflagellate. Protist. doi:10.1016/j.protis.2014.09.003
Matute P, Núñez D, Abadía N. Caracterización de dos brotes autóctonos de intoxicación alimentaria por ciguatera ocurridos en Tenerife en noviembre de 2008 y enero de 2009 [Characterisation of two indigenous outbreaks of ciguatera food poisoning which occurred in Tenerife in November 2008 and January 2009]. XXXVII Reunión de la Sociedad Española de Epidemiología; 2009 Oct 28-30; Zaragoza, Spain.
Núñez D, Matute P, Garcia A, García P, Abadía A. Outbreak of ciguatera food poisoning by consumption of amberjack (Seriola spp.) in the Canary Islands, May 2012. Eurosurveillance, Volume 17, Issue 23, 2012.
Pérez-Arellano, J.L., Luzardo, O.P., Brito, A.P., Hernández Cabrera, M., Zumbado, M., Carranza, C., Angel Moreno, A., Boada, L.D., 2005. Ciguatera fish poisoning Canary Islands. Emerg. Infect. Dis. 11 (12), 1981–1982.
Silva ES. Contribution a L’étude du microplancton de Dakar et des régions maritimes voisines. Bulletin de L’I.F.A.N. XVIII, série A. 1956; T.XVIII, sér. A, nº 2:335-371.